Current & immediate weather.
Sea Area forecasts, (Met Eireann).
Isobar, Rainfall, Cloud & Temperature charts, (Met Eireann).
Coastal reports & Sea Crossings forecasts. (Met Eireann).
Current rainfall pattern on radar.
Fast updating rainfall radar image.
3 hour forecasts (1 hPa isobars, rainfall & isotachs.) (Met Eireann).
Shipping Forecast (UK Met Office, Exeter).
Offshore buoys data. M1, M2, M3, M4, M5 & Marathon Gas Field. (Marine Institute).
Current weather & wave heights from shipping.
Current conditions in Kilrush.
Current visible satellite image.
German Aerospace Centre most recent satellite image.
SkyLink Weather Satellite image.
Meteosat 7. for current pressure, visibility and wind speed.
Dun Laoghaire Harbour current weather conditions.
Current fronts, cloud cover and pressure. (Windfinder.Kiel.)
“2 Day Plus” weather forecasts.
OGIMET charts.(Guillermo Ballester Valor).(Recommended.)
Magic Seaweed MSLP & Precipitation charts.
16 day forward, NCEP based, MSLP charts.
Passage Weather 7 day surface pressure and wave height charts.
7 day synoptic charts. James McGregor.(Recommended.)
North Atlantic weather systems. James McGregor.
Météociel’s synoptic, precipitation etc., charts.
12 day Wind/Weather forecast from French Met Service.
Stormsurf’s surface winds animation from zero hours to 180 hours.
Swiss Meteosail featuring DWD synoptic charts and Windfinder forecasts.
Bracknell’s Synoptics (via Westwind, Markus Pfister).
European Centre for Medium Range Forecasts. (Reading, UK.)
NCEP’s Medium Range Forecasts.
9 GFS charts on one page. (Wetterzentrale.)
Wind flow films from Meteoblue.
Czech Wind Guru (Vaclav Hornik).
WeatherOnline Wave Height forecast charts.
Meteosim (Catalunya.) Wave Watch 3 charts.
Wind forecast from Kiel, Germany.
Storm Forecasts. (Experimental site.)
European Weather Awareness Site.
Weather Links sites.
Ocean Prediction Centre of NOAA site of weather links.
Starfish Surf Company weather links.
Surf Forecasts site page of weather links.
“Falling Rain’s” worldwide weather.
Tafs & Metars.
ICAO codes; Cork, EICK; Shannon, EINN; Dublin, EIDW; Belfast Aldergrove, EGAA;
Decode list for METARS & TAFS.
Geoff Butler’s Pilot Weather Course.
Tide Prediction, (UK Hydrographic Office).
2014 tide tables for Limerick, Tarbert & Foynes. (in PDF format)
2014 tide tables for Londonderry.
Marinas & Moorings.
Aerial views of Irish marinas.
Official notices.
Commissioners of Irish Lights, Notices to Mariners re Lights and Buoys.
Admiralty Notices to Mariners.
Marine Notice No 9 of 2004 re Sea Area Forecasts.
Marine Notices from Dept. of Transport.
Sailing Directions amendments.
Inland Waterways Marine Notices.
Official sites.
Department of Marine, division of Dept. of Transport.
Inland Waterways Association of Ireland.
The Cruising Association of Ireland.
List of national Met services worldwide. (courtesy of DNMI.)
'''
Distorted molecules: calculated positions (Å) and forces (meV/Å, ±9); atoms in the order of the SMILES, hydrogens last

## Nc1ccc([C@@H](O)/C=C\C(F)F)cc1

Energy above the relaxed shape: 412 meV

atom x y z Fx Fy Fz
N1 1.401 -2.149 3.435 693 894 828
C2 0.840 -1.662 2.298 -1036 -898 -2589
C3 0.776 -0.312 2.018 383 1919 1316
C4 0.251 0.206 0.834 617 -539 1007
C5 -0.189 -0.672 -0.124 -1197 51 -867
C6 -0.793 -0.120 -1.388 75 59 -886
O7 -1.956 0.677 -1.195 -253 -477 744
C8 0.218 0.712 -2.103 1596 -859 -1150
C9 0.272 2.019 -2.345 228 564 177
C10 -0.709 3.055 -1.867 -168 -793 -705
F11 -0.586 4.142 -2.636 361 1135 -811
F12 -0.434 3.442 -0.617 385 218 1189
C13 -0.197 -2.048 0.100 1579 1163 1979
C14 0.354 -2.557 1.266 347 539 1408
H15 1.137 -3.062 3.661 -315 -1337 376
H16 1.364 -1.537 4.236 67 -56 -157
H17 1.137 0.421 2.800 -386 -944 -934
H18 0.223 1.273 0.702 -55 153 -196
H19 -1.052 -0.954 -2.066 114 98 270
H20 -2.470 0.234 -0.503 113 273 -285
H21 1.092 0.133 -2.538 -1202 521 748
H22 1.160 2.428 -2.861 -698 -219 299
H23 -1.745 2.785 -1.908 -319 -499 56
H24 -0.478 -2.706 -0.636 -884 -1325 -1638
H25 0.400 -3.634 1.458 -45 362 -182

## C=CCN(C=O)CC(N)=O

Energy above the relaxed shape: 515 meV

atom x y z Fx Fy Fz
C1 1.503 -1.965 1.776 1888 -1569 815
C2 0.895 -0.823 1.901 160 2695 1125
C3 -0.369 -0.466 1.240 -102 -821 -1986
N4 -0.234 0.639 0.283 105 -275 540
C5 -0.918 1.791 0.397 -613 -2399 2632
O6 -0.946 2.646 -0.413 2 2686 -2481
C7 0.552 0.459 -0.908 407 -1275 105
C8 -0.272 -0.176 -2.029 47 1457 234
N9 -1.102 0.665 -2.674 2991 3951 4101
O10 -0.175 -1.333 -2.293 266 -2280 -348
H11 2.452 -2.154 2.338 -1017 59 -735
H12 1.078 -2.756 1.188 26 -266 -218
H13 1.335 -0.008 2.527 -280 -776 -514
H14 -0.734 -1.347 0.677 113 325 201
H15 -1.130 -0.230 1.933 -800 541 836
H16 -1.511 1.828 1.325 91 80 103
H17 0.985 1.396 -1.163 155 847 -459
H18 1.374 -0.232 -0.694 -242 49 -2
H19 -1.730 0.371 -3.288 -3064 -1624 -3026
H20 -1.172 1.621 -2.243 -132 -1404 -922

## N#CCCOC(=O)Cc1ccco1

Energy above the relaxed shape: 346 meV

atom x y z Fx Fy Fz
N1 2.004 1.044 -2.226 -92 238 552
C2 1.784 1.530 -1.195 70 -296 -827
C3 1.503 2.130 0.106 125 -115 -665
C4 2.005 1.242 1.208 568 -868 291
O5 1.371 -0.049 1.141 -628 66 312
C6 0.076 -0.079 1.658 3025 -1035 -1520
O7 -0.381 0.848 2.191 -1677 2589 1661
C8 -0.560 -1.357 1.372 105 -2827 -835
C9 -1.140 -1.336 -0.037 -230 109 1896
C10 -0.599 -1.285 -1.269 -528 148 596
C11 -1.705 -1.132 -2.137 214 -514 -2626
C12 -2.820 -1.180 -1.400 -470 468 847
O13 -2.513 -1.250 -0.065 730 -198 -731
H14 2.013 3.077 0.140 201 485 109
H15 0.440 2.321 0.163 -251 -32 244
H16 3.085 1.006 1.075 -780 342 156
H17 1.821 1.715 2.171 60 -142 0
H18 -1.369 -1.551 2.086 276 119 -240
H19 0.206 -2.213 1.426 -1072 1340 37
H20 0.430 -1.324 -1.489 809 37 -291
H21 -1.665 -1.122 -3.250 -88 129 1196
H22 -3.856 -1.093 -1.620 -368 -44 -161

## O=[N+]([O-])OCC1CCC1

Energy above the relaxed shape: 1832 meV

atom x y z Fx Fy Fz
O1 0.096 -2.487 3.371 1698 527 -1258
N2 0.735 -2.033 2.465 3358 -272 -225
O3 2.285 -2.077 2.220 -6214 181 983
O4 -0.051 -1.381 1.511 1067 -497 625
C5 0.715 -0.819 0.425 194 124 -290
C6 -0.290 -0.165 -0.480 -35 -6 44
C7 0.274 0.668 -1.653 5 -3 -4
C8 -0.870 1.680 -1.415 4 2 -15
C9 -1.018 1.104 0.010 -30 9 -6
H10 1.266 -1.614 -0.076 -20 2 82
H11 1.421 -0.092 0.824 -16 -65 52
H12 -1.005 -0.903 -0.842 -15 -3 -16
H13 0.350 0.190 -2.627 -6 -1 15
H14 1.240 1.100 -1.390 4 -3 0
H15 -0.640 2.737 -1.516 1 -3 1
H16 -1.737 1.443 -2.029 4 0 9
'''
Marine Casualty Investigation Board.
Royal Institute of Navigation.
Informatory sites.
Photographic album of all Irish lighthouses.
Irish navigation marks photo album.
“Inland Waterways Dictionary.”
Dept. of Marine list of links.
A guide to Irish islands. (Irish Sea Kayaking Assoc.)
Col Regs. (Nautical Know How Inc.)
Technical Info. (Reading College.)
World-wide magnetic variations.
List of Irish representative associations.
Training sites.
Peter Blundell’s Lights, Sound and Fog signals.
Boat logs.
Willi & Tina conquer Lough Derg.
Tina & Willi Klug’s month-long trip on the inland waterways, April 2008.
Tina & Willi Klug’s inland waterways trip, April 2006.
Tina & Willi’s Inland Waterways trip, September 2006.
Nick & Kathy Bowles’ circumnavigation of Ireland.
Grahame Stronge’s Strangford to The Channel Islands cruise.
Circumnavigating the North Pole westabout.
Well illustrated animated knots.
International Code of Signals.
Net Weather Forum weather guides. (Very useful.)
Updated news feed.